# Data
'''
Isomers of C7H11N3, computed (isolated molecules, 298.15 K, ±1.9 kJ/mol)

isomer: ΔH relative to the lowest isomer listed (kJ/mol)
CCc1cncc(NC)n1: 0
CNc1ccncc1CN: 2
CC(C)[C@@](N)(C#N)CC#N: 26
NCc1c[nH]c(C2CC2)n1: 65
Cc1ccc(N(C)C)nn1: 105
C=Cc1cc(N(C)C)[nH]n1: 127
'''

# Task
Copy the lines above from the one with "(isolated molecules," on.

# Answer
Isomers of C7H11N3, computed (isolated molecules, 298.15 K, ±1.9 kJ/mol)

isomer: ΔH relative to the lowest isomer listed (kJ/mol)
CCc1cncc(NC)n1: 0
CNc1ccncc1CN: 2
CC(C)[C@@](N)(C#N)CC#N: 26
NCc1c[nH]c(C2CC2)n1: 65
Cc1ccc(N(C)C)nn1: 105
C=Cc1cc(N(C)C)[nH]n1: 127

Your Citizen Voice Phase 1 Results

Over 700 ideas were submitted in Phase 1 of the Neighbourhood Infrastructure Improvement Fund in Calton and Greater Pollok!

We're making decisions on how the Neighbourhood Infrastructure Improvement Fund is spent based on the opinions of as many local people as possible!

Over a three-week period between June and July, the Centre for Civic Innovation hosted workshops, attended events and created materials for the residents of Calton and Greater Pollok to have their say on the Neighbourhood Infrastructure Improvement Fund.

Glasgow’s Neighbourhood Infrastructure Improvement Fund has made £1 million pounds available for infrastructure improvements - The ideas, based around eight key themes – including improving open spaces, road safety, street lighting, street furniture, pavements, traffic signals, road conditions and drainage systems – will be agreed by the area partnership before being costed out by officers in the council’s Neighbourhood and Regeneration Services (NRS).

You submitted new ideas and shared what the priorities are for your area. These are being reviewed and costed before you can vote on the final ideas you'd like to see in your area.

Thank you for submitting your ideas for the Neighbourhood Infrastructure Improvement Fund. As we move closer to the next phase, let's take a closer look at what you told us!

Pastel illustration of 4 people holding the number 639. 639 people took part in the idea phase of the Neighbourhood Infrastructure Improvement Fund!

In Greater Pollok there were...


Three most common ideas were about ...

Illustration of a ball in mid flight


Improving or creating community facilties, centres, sport and leisure facilities.

Illustration of someone using a mobility cane on a park path


Making the crossings and pavements safer and accessible for all

Illustration of a lorry and a traffic cone


Were about improving the conditions of roads e.g potholes, parking facilities and manage overgrown areas


of the ideas fit the criteria and will be in the next stage!

In Calton there were...


Three most common ideas were about ...

Illustration of a ball in mid flight


Improving or creating community facilties, centres, sport and leisure facilities.

Illustration of someone using a mobility cane on a park path


Making the crossings and pavements safer and accessible for all

Illustration of two people planting a garden


Improving or creating community gardens, green spaces and maintenance


of the ideas fit the criteria and will be in the next stage!

Ideas that didn't fit the Neighbourhood Infrastructure Improvement Fund such as: ideas for maintenance, ideas that are outside the council boundaries, or ideas in different Wards are being shared with the relevant council services to see if we can progress them.

A word from Councillor Anne McTaggart...

What's next?

Vote on the ideas you would like to see in your area!

June–July: Share priorities and submit new ideas

Voting will begin in September.

Keep your eyes peeled for more information on our social media!